Input:
<<<
Computed electron affinities of radicals (gas phase, 298.15 K, from a machine-learned potential, ±0.5 kcal/mol)

radical	anion	electron affinity (kcal/mol)
N#C[C]1CCC(C#N)C1	N#C[C-]1CCC(C#N)C1	38.6
FC1CCC([S])C1	FC1CCC([S-])C1	53.3

-----

Bonds broken and formed, calculated (isolated molecules, 298.15 K, bond dissociation enthalpies in kcal/mol, ±0.6 kcal/mol)

COC(=O)CC=Cc1cccc(F)c1 + C → COC(C)=O + CC=Cc1cccc(F)c1; broken C-C in COC(=O)CC=Cc1cccc(F)c1 74.0, C-H in C 104.7; formed C-C in COC(C)=O 94.5, C-H in CC=Cc1cccc(F)c1 82.9; ΔH 178.7 - 177.4 = 1.3 kcal/mol

CC#CC(O)(O)CCF + ClCl → FCCl + CC#CC(O)(O)CCl; broken C-C in CC#CC(O)(O)CCF 94.9, Cl-Cl in ClCl 57.8; formed C-Cl in FCCl 84.9, C-Cl in CC#CC(O)(O)CCl 86.0; ΔH 152.7 - 170.9 = -18.2 kcal/mol
>>>

To do:
Write out the line above that has "FC1CCC([S-])C1".

Result:
FC1CCC([S])C1	FC1CCC([S-])C1	53.3

Turkish Series News on June 12, 2022
Gizem Karaca in a new photo shoot

Gizem Karaca
Renowned journalist Ranini has hinted that the official launch of Turkish content creation on the Amazon Prime platform is close at hand. The platform began to buy films and series produced in Turkey

Amazon Prime
Serenay Aktas and Ilhan Sen behind the scenes of filming promo posters for the series ‘Time to love / Sevmek Zamani’

Serenay Aktas and Ilhan Sen
Öykü Karayel attended the party of the watch brand Longines

Öykü Karayel
A new photo shoot for Melis Sezen, who became a star after the TV series ‘Unfaithful’

Melis Sezen
Bora Akkas with a four-legged friend

Bora Akkas
Hande Erçel advertises the brand Atasay, of which she is the advertising face

Hande Erçel
Burak Deniz watched the play ‘Peter Pen’ starring Yagiz Can Konyali. Recall that the actors worked together in the series ‘Our Story’

Burak Deniz
Shooting of the film ‘Earth minus two / Yer Eksiİki’ starring Murat Yildirim and Bestemsu Ozdemir has begun

Earth minus two / Yer Eksiİki
Gorgeous image of the star of the TV series ‘Three Sisters’ Ozgu Kaya

Ozgu Kaya
Nesrin Cavadzade at the Summer event with Elle Summer magazine in Alacati

Nesrin Cavadzade
Stills of the new youth series by Süreç Film for Star TV ‘Hear me / Duy Beni’

Hear me / Duy Beni
Bensu Soral for the June issue of Vogue magazine

Bensu Soral
Ebru Şahin as Akkiz

Ebru Şahin
Ozan Güven was spotted with a girl at a gas station in Etiler. As the actor explained, he is in a hurry to the performance. When asked by journalists why the girl hides her face, Ozan replied: ‘So that you do not write nonsense.’ Recall that the trial of Mr. Güven, who is accused of beating his beloved Deniz Bulutsuz, continues

Ozan Güven
Charming Alina Boz in a new photo shoot

Alina Boz
Turkish actor Tamer Levent said that he is now writing a script, it will be a family story

Tamer Levent
Ipek Arkan was nominated for the list of the most beautiful faces in the world according to TC Candler. The girl starred in the daytime series ‘Legacy’

Ipek Arkan
On June 14, Kerem Bursin will join the opening of the NFT project Olyverse along with the star of the TV series ‘Money Heist’ Alvaro Morte, director Koldo Serra and actress Cayetana Guillen Cuervo

The rudeness of Turkish taxi drivers is a big problem in Turkey. The latest victim of such a brazen ‘carrier’ was the actor Hakan Yufkacigil. After a brief ‘conversation’ in the car, the actor decided to get out of the taxi and take a photo of his number to file a complaint. However, the taxi driver reacted so violently that Hakan ended up in the hospital with a broken nose and injuries to his arm. And the taxi driver is now explaining at the police station.

Hakan Yufkacigil
Çağatay Ulusoy on the set of the series ‘Terzi / The Tailor’ today

Çağatay Ulusoy
The first episode of the Fox TV series ‘The Perfect Tenant / Kusursuz Kiracı’ has been completed. The film crew has taken a break and will return to filming in August

The Perfect Tenant / Kusursuz Kiracı
Мирай Данер разожгла страсти в турецкой прессе, раскритиковав своих коллег, которые слишком привязаны к социальным сетям, им нравится быть на виду. По словам актрисы она пользуется социальными аккаунтами, но не слишком часто, вообще это ей никогда особо не нравилось

Мирай Данер
Новая фотосессия мистера харизма Экина Коча

Экин Коч
Один из подопечных Энгина Айканата Йигитджан Эргин покинул каст сериала “Опасные улицы / Arka Sokaklar” в конце сезона. Актер готовится вернуться в новом проекте

Йигитджан Эргин
По сообщению блогера Дениза Турала Эбру Озкан ведет переговоры с Октаем Кайнарджа на участие в сериале “Я не могу вписаться в этот мир / Ben Bu Cihana Sığmazam”

Эбру Озкан
Сыла Тюркоглу в новой фотосессии. Интересно, как скоро актриса найдет себе проект в прайм-тайм?

Сыла Тюркоглу
Серенай Сарыкая сообщила в программе Ибрагима Селима, что читает сценарий сериала Нетфликс о первой женщине-режиссере Турции Джахиде Сонку, который будет снимать компания BKM

Серенай Сарыкая